[Data]
=====
# PtO2 with oxides of the alkaline earth metals (calculated, machine-learned potential, ±18 kJ/mol)

element  reaction                reaction energy per formula unit formed (kJ/mol)
Ca       4 CaO + PtO2 ⟶ Ca4PtO6  -72
Sr       4 SrO + PtO2 ⟶ Sr4PtO6  -169
Ba       4 BaO + PtO2 ⟶ Ba4PtO6  -206
=====

[Task]
Copy the lines above from the one with "SrO" on.

[Answer]
Sr       4 SrO + PtO2 ⟶ Sr4PtO6  -169
Ba       4 BaO + PtO2 ⟶ Ba4PtO6  -206